Day 5 Shap to Kirkby Stephen

“Say One for Me!”

Today’s title has a rather strange connotation (see below, as usual). Here are the Day 05 stats:

Left Shap: 09:05 Arrived Kirkby Stephen: 17:00
Distance (kms): 35.40 Distance (mls): 22.12
Moving Time: 7:09 Minimum Altitude (m): 174.1
Stopped Time: 0:46 Maximum Altitude (m): 354.4
Moving Average (kph): 4.9 Total Ascent (m): 705.6
Overall Average (kph): 4.5 Total Descent (m): 809.9

Day 5 GPX file: c2c05 (right mouse click and “Save link as…”) – as before, includes the route I should have taken as well as the actual route!Unlike yesterday’s near disaster I was pretty well on course all day.

Downhill All The Way

Unfortunately, the boiler had gone off overnight, so my boots were still damp from yesterday’s “swim” in the stream and the downpour that “kept me fresh” most of the day; today’s weather didn’t seem much better either. We had a super breakfast at New Ing Lodge; the young people there just can’t do enough for you. If you have to stay overnight in Shap then it’s the place for you.

Today’s walk was to be the longest so far; Martin Wainwright reckons 19.8 miles, but my GPS measured over 22, probably because my route and the one he recommends were different! With the weather being pretty unpleasant too, I started out wearing my new waterproof over trousers for the first time. And very glad of them I was too. The village of Shap has more going for it than most people give it credit for and today’s walk started with a walk south down the A6, past the recreation grounds, the Shap Open Air Heated Swimming Pool (the highest in England – motto, “Are You Brave Enough”!), a couple of small shops and pubs, including The Greyhound where we’d had a great meal last night.

-- simulation data --
=====
Reaction thermochemistry (computed, isolated molecules, 298.15 K, ±2 kJ/mol)

reaction: ΔH (kJ/mol) | Gibbs energy of reaction (kJ/mol)
CS(=O)(=O)CC(O)(Cl)CF + Cl -> CS(=O)(=O)CC(O)CF + ClCl: 135 | 130
CS(=O)(=O)CC(=O)CF + [H][H] -> CS(=O)(=O)CC(O)CF: -86 | -47
CS(=O)(=O)C=CCF + O -> CS(=O)(=O)CC(O)CF: -62 | -13
O=S(=O)(CCl)CC(O)CF + Cl -> CS(=O)(=O)CC(O)CF + ClCl: 91 | 89
CS(=O)(=O)CC=CF + O -> CS(=O)(=O)CC(O)CF: -47 | 2
CCS(C)(=O)=O + OCCF -> CS(=O)(=O)CC(O)CF + C: -28 | -16
CC(O)CS(C)(=O)=O + CF -> CS(=O)(=O)CC(O)CF + C: -20 | -15
CS(=O)(=O)CC=CS + O -> CS(=O)(=O)CC(O)CS: -46 | 4
CC(O)CS + CS(C)(=O)=O -> CS(=O)(=O)CC(O)CS + C: -13 | -5
O=S(=O)(CCl)CC(O)CS + Cl -> CS(=O)(=O)CC(O)CS + ClCl: 95 | 91
CS(=O)(=O)CC(=O)CS + [H][H] -> CS(=O)(=O)CC(O)CS: -74 | -36
CS(=O)(=O)CC(O)C(S)Cl + Cl -> CS(=O)(=O)CC(O)CS + ClCl: 115 | 110
CS(=O)(=O)C=CCS + O -> CS(=O)(=O)CC(O)CS: -63 | -14
CCS + CS(=O)(=O)CCO -> CS(=O)(=O)CC(O)CS + C: -31 | -21
C=C(O)CSC + Br -> CSCC(O)CBr: -48 | -4
CCSC + OCCBr -> CSCC(O)CBr + C: -31 | -20
CSCC=CBr + O -> CSCC(O)CBr: -53 | -6
CSCC(O)C(Cl)Br + Cl -> CSCC(O)CBr + ClCl: 105 | 102
CBr + CSCC(C)O -> CSCC(O)CBr + C: -14 | -8
CSCC(O)CCl + Br -> CSCC(O)CBr + Cl: -9 | -9
CSC(Cl)C(O)CBr + Cl -> CSCC(O)CBr + ClCl: 115 | 112
CSC=CCBr + O -> CSCC(O)CBr: -48 | 1
CS(=O)CC(O)CC#N + O -> CSCC(O)CC#N + OO: 224 | 216
CSC(Cl)C(O)CC#N + Cl -> CSCC(O)CC#N + ClCl: 115 | 112
CCSC + N#CCCO -> CSCC(O)CC#N + C: -36 | -25
CSCC(=O)CC#N + [H][H] -> CSCC(O)CC#N: -77 | -39
N#CCC(O)CSCCl + Cl -> CSCC(O)CC#N + ClCl: 106 | 103
CC#N + CSCC(C)O -> CSCC(O)CC#N + C: -7 | -1
CSCC(O)CC(N)=O -> CSCC(O)CC#N + O: 78 | 30
CSCC=CC#N + O -> CSCC(O)CC#N: -44 | 3
=====
-- end --

But soon I was in the country, in sight of the cement works, crossing first the West Coast main railway line and then the M6, towards the place where the access road between Hardendale Quarry and the cement works, the other side of the motorway, crosses the path. As I approached the crossing, I could hear the noise of machinery at work and, lo and behold, there was a dumper truck dropping a load of gravel into the mud for a JCB to spread and smooth down very nicely, so that I could cross without getting my boots muddy; wonderful!

There was a bit of a climb to Seal Howe, but today wasn’t a day for a lot of uphill and down dale and this was pleasantly invigorating, even as the rain came down. Bizarrely, half way up, I found a piece of paper on the path, laminated in a plastic cover. It was a prayer for walkers advising us that if we prayed to god, he would keep us safe and see that we reached Robin Hood’s Bay safely. I really, really wish that I’d photographed it as it was just so weird, but a nice thought, if you’re into all that god stuff! So, I carried it a few metres and left it on a large boulder weighed down with a stone so that it wouldn’t blow away and so that the next walker might see it.

Across Crosby Ravensworth Fell and Orton Scar there were large expanses of limestone pavement which was rather photogenic. Because it was raining heavily, I kept my little Sony DSCW-170 on my belt beneath my waterproof jacket, briefly whipping it out every now and then to quickly take a photo before it got wet.

I reached Orton where, The Boss tells me, there is a wonderful chocolatier (Kennedy’s Fine Chocolates Ltd.). But the path doesn’t go through the centre of the village and, as the rain continued, I carried on along the small road which skirts it and saw a couple of very nice-looking old stone bridges; very picturesque.

Unlike yesterday, when there was a combination of heavy rain, a howling gale and a huge climb, today, though just as wet, was at least undulating, fairly undemanding apart from the distance and overall, I actually lost height (hence “Downhill All The Way”). I stopped briefly at the second Orton Bridge (the one in the photos with the boat moored alongside the stream) for a cup of what Goughie calls “hot brown liquid” and I call instant coffee then carried on past some guinea fowl and onto Tarn Moor. Here, and I don’t know whether or not I should mention this (but I guess you know I will), last night’s dinner and three pints of bitter had their revenge and I had to, how can I put this nicely, “fertilise” the ground beneath a tree. But at least both my natural product and the toilet paper I always have in my rucksack (well, you never can tell, can you?) were biodegradable and I did put a big stone on top to prevent anyone else from stepping in it. As the rain had stopped by now (was it the sight of my bare bottom that had scared it away!?) I moved a little distance on and ate my butties, sitting on a rock.

Now, the official (old) path after Tarn Moor, reaches a small road just before Sunbiggin Tarn, turns right, follows the road north for a mile or so, switches back on itself and carries on south down the road before heading east near a farm called Brackenber, just north of a little place known as Brownber, slightly north of the A685 (the red/blue route if you click on the map to the right). Altogether it’s about 5 km on road. And I don’t like walking on roads!

Had I read Martin Wainwright’s book better I’d have noted that a new path has been opened up, south of Sunbiggin Tarn, across Ravenstonedale Moor, joining up with the old route at Brackenber Farm (the pink route on the map). This is about 1 km less and is off-road all the way. However, not one to take short cuts I did at least get a good view of Sunbiggin Tarn which was very pleasant, especially as the rain had stopped, my waterproof trousers were in the rucksack and my waterproof jacket slung from it, ready for action! Both my GPS and the map showed another small body of water called Spear Pots, but even in weather as wet as there had been lately it was just an impression in the ground.

Scandal Beck

From Brackenber there was a small climb over the curiously named Begin Hill and then a descent to the equally oddly named Scandal Beck, crossing it at Smardale Bridge. I wonder what had gone on there in the past! Looking north along the beck I could see a rather splendid, I presume disused, railway viaduct. As I crossed Smardale Fell I looked back and in the not so far distance I could see black, black clouds and rain heading rapidly in my direction. So, I very quickly threw on my waterproofs (how wise I was to have them at the ready!), pulled the hood down low across my face and braced myself for the coming storm. It arrived very quickly indeed and in minutes I was wet all over; the outside, that is; I was still reasonably dry inside, although my boots were now damper than when I’d left Shap.

The walk into Kirkby Stephen crosses the disused railway line, of which the viaduct I’d seen a bit further back was a part, and there, beneath the bridge, were the wimpish NW Walkers, huddling against the storm and putting on their own waterproofs. I was tempted to say “G’day you bastards” but I’m not that unfriendly, even to the Aussies amongst them! So, I stopped briefly, commiserated with them and then left them to it as I headed for Kirkby Stephen. On reaching the town I realised that this was probably the biggest place I’d been in since leaving St Bees (in fact, according to Wikipedia the population of Kirkby Stephen is 1,832, whereas that of St Bees is only 1,717). The path enters the town, goes down the main street, passing a road sign with distances oddly marked in miles and furlongs (Q. how many furlongs in a mile; indeed, how many chains in a furlong?) and there, near the end, was tonight’s B&B the very idiosyncratic Old Croft House, complete with a C2C route map above its own sign.

Unfortunately, and The Boss gave me a mildly hard time over this, I’d booked a room with a non en-suite bathroom. But we did have the use of our own one across the corridor. The room was small, to say the least, and we soon completely filled it with all our stuff. The house is stuffed full of books, theatrical props, ornaments and many a weird and wonderful item. As you enter the front door there is a full suit of armour to greet you, complete with a pink handbag on its arm, presumably to welcome gay walkers! (Oh shit, I bet I’ll be in trouble for putting that!).

Despite the eccentricity of the place we were warmly welcomed by the very garrulous “lady of the house” and she provided wonderful tea with delicious cakes. The Boss and I sat in their splendid dining room for quite a while and I then got into a lovely hot bath to chase away the aches and pains of the 22-mile-long, very wet day. Afterwards I did my usual boot cleaning, GPS route down and up loading and looked at today’s photos. Boy, do they show just how damp it was! Our room was very hot, as the radiator was on; so, we opened all the windows and I put my boots on the radiator, hopefully to dry. But whilst we were out for dinner the heating went off and they were still very damp the next morning. I was getting seriously (well, sort of….) concerned that If things carried on like this much longer I’d end up with trench foot!

We took a walk around the town, especially going down to Frank’s Bridge where there are “coffin stones” on each end for the pall bearers to rest their load before carrying on to the nearby church. Now, can anyone tell me why it’s called “Frank’s Bridge”? I’ve Googled for a while without being any the wiser. Later we had dinner at the King’s Arms, just across the road from the B&B, and then back to our accommodation for a very good night’s sleep.

Tomorrow morning, Goughie is driving is driving up from Bolton to join me for the next two legs. Although, as I’ve said before, I quite enjoy walking on my own, it’s good to have a friend with you sometimes and I was looking forward to his arrival.

The mystery of the name of Frank’s Bridge continued to nag me. So, I eventually contacted the Kirkby Stephen Tourist Information Centre and a very helpful guy called Barry almost immediately e-mailed me with an explanation which seems pretty good to me. And even if it isn’t the correct story it’s at least a good one!

“Hello John,

Briefly one story regarding Frank’s Bridge is that the Brewery that was by it used to be run by head brewer Frank Metcalfe who lived across the river Eden on the far side and crossed the Ford by stepping stones; after a hard days quality control of his products he inevitably fell in on the return journey and after many times commissioned a bridge to keep his feet dry!



Kirkby Stephen Tourist Information Centre
Market Square
Kirkby Stephen
Cumbria CA17 4QN

AccommodationBeverages & Comestibles
Old Croft House
Market Street
Kirkby Stephen
CA17 4QW
017683 71638
Tomato and Basil Soup
Chilli Con Carne

(Pretty naughty but 7/10 nice!))

Black Sheep and Dent Bitters, Dent Aviator
(3 pints in all - very good!)

Some Day 05 Photos